by jimwalton » Sun May 31, 2020 3:43 pm
> don't you think he would be doing his job to deceive not just one or a bunch of people but the whole world which he is the prince of the air and this world
Yes, Matthew 24 indicates that Satan is out to deceive the whole world. 2 Thessalonians 2.1-12 indicates that the deceit will not be limited to one geographic area; he works to deceive *all* who are perishing.
> Tammuz, Semiramis, and Nimrod = “trinity”
Um, you didn't make your case here. All you did was list 3 names. Tammuz was the Mesopotamian (Sumerian) god of fertility; Semiramis was an Assyrian deity (not ancient Sumerian/Babylonian) and associated with Ishtar and Astarte; Nimrod is also Mesopotamian/Babylonian. But there's nothing about these deities that has anything to do with the concept of Trinity. You've named three gods. Big deal. Nimrod has many various interpretations and iterations associated with him, but "trinitarian" isn't one of them.
> nimrod was both the father and the son
-- calculated results --
=====
Bond dissociation enthalpy by substituent, computed (isolated molecules, 298.15 K, from a machine-learned potential, ±0.03 eV)

substituent: molecule; product; bond dissociation enthalpy (eV)
- hydroxymethyl: CS(=O)(=O)c1cccc(C(=O)NCCO)c1; CS(=O)(=O)c1cc[c]c(C(=O)NCCO)c1 + [H]; 4.838
- methoxycarbonyl: COC(=O)CNC(=O)c1cccc(S(C)(=O)=O)c1; COC(=O)CNC(=O)c1[c]ccc(S(C)(=O)=O)c1 + [H]; 4.844
- acetoxy: CC(=O)OCNC(=O)c1cccc(S(C)(=O)=O)c1; CC(=O)OCNC(=O)c1[c]ccc(S(C)(=O)=O)c1 + [H]; 4.849
- isopropyl: CC(C)CNC(=O)c1cccc(S(C)(=O)=O)c1; CC(C)CNC(=O)c1[c]ccc(S(C)(=O)=O)c1 + [H]; 4.853
- formyl: CS(=O)(=O)c1cccc(C(=O)NCC=O)c1; CS(=O)(=O)c1cc[c]c(C(=O)NCC=O)c1 + [H]; 4.854
- carboxy: CS(=O)(=O)c1cccc(C(=O)NCC(=O)O)c1; CS(=O)(=O)c1cc[c]c(C(=O)NCC(=O)O)c1 + [H]; 4.856
- acetyl: CC(=O)CNC(=O)c1cccc(S(C)(=O)=O)c1; CC(=O)CNC(=O)c1[c]ccc(S(C)(=O)=O)c1 + [H]; 4.856
- carbamoyl: CS(=O)(=O)c1cccc(C(=O)NCC(N)=O)c1; CS(=O)(=O)c1cc[c]c(C(=O)NCC(N)=O)c1 + [H]; 4.857
- dimethylamino: CN(C)CNC(=O)c1cccc(S(C)(=O)=O)c1; CN(C)CNC(=O)c1[c]ccc(S(C)(=O)=O)c1 + [H]; 4.857
- chloro: CS(=O)(=O)c1cccc(C(=O)NCCl)c1; CS(=O)(=O)c1cc[c]c(C(=O)NCCl)c1 + [H]; 4.859
- methylthio: CSCNC(=O)c1cccc(S(C)(=O)=O)c1; CSCNC(=O)c1[c]ccc(S(C)(=O)=O)c1 + [H]; 4.859
- methylsulfonyl: CS(=O)(=O)CNC(=O)c1cccc(S(C)(=O)=O)c1; CS(=O)(=O)CNC(=O)c1[c]ccc(S(C)(=O)=O)c1 + [H]; 4.859
- amino: CS(=O)(=O)c1cccc(C(=O)NCN)c1; CS(=O)(=O)c1cc[c]c(C(=O)NCN)c1 + [H]; 4.859
- tert-butyl: CC(C)(C)CNC(=O)c1cccc(S(C)(=O)=O)c1; CC(C)(C)CNC(=O)c1[c]ccc(S(C)(=O)=O)c1 + [H]; 4.860
- ethyl: CCCNC(=O)c1cccc(S(C)(=O)=O)c1; CCCNC(=O)c1[c]ccc(S(C)(=O)=O)c1 + [H]; 4.861
- vinyl: C=CCNC(=O)c1cccc(S(C)(=O)=O)c1; C=CCNC(=O)c1[c]ccc(S(C)(=O)=O)c1 + [H]; 4.863
- cyano: CS(=O)(=O)c1cccc(C(=O)NCC#N)c1; CS(=O)(=O)c1cc[c]c(C(=O)NCC#N)c1 + [H]; 4.864
- trifluoromethyl: CS(=O)(=O)c1cccc(C(=O)NCC(F)(F)F)c1; CS(=O)(=O)c1cc[c]c(C(=O)NCC(F)(F)F)c1 + [H]; 4.864
- fluoro: CS(=O)(=O)c1cccc(C(=O)NCF)c1; CS(=O)(=O)c1cc[c]c(C(=O)NCF)c1 + [H]; 4.865
- H: CNC(=O)c1cccc(S(C)(=O)=O)c1; CNC(=O)c1[c]ccc(S(C)(=O)=O)c1 + [H]; 4.865
- cyclopropyl: CS(=O)(=O)c1cccc(C(=O)NCC2CC2)c1; CS(=O)(=O)c1cc[c]c(C(=O)NCC2CC2)c1 + [H]; 4.866
- methyl: CCNC(=O)c1cccc(S(C)(=O)=O)c1; CCNC(=O)c1[c]ccc(S(C)(=O)=O)c1 + [H]; 4.866
- ethynyl: C#CCNC(=O)c1cccc(S(C)(=O)=O)c1; C#CCNC(=O)c1[c]ccc(S(C)(=O)=O)c1 + [H]; 4.867
- bromo: CS(=O)(=O)c1cccc(C(=O)NCBr)c1; CS(=O)(=O)c1cc[c]c(C(=O)NCBr)c1 + [H]; 4.868
- nitro: CS(=O)(=O)c1cccc(C(=O)NC[N+](=O)[O-])c1; CS(=O)(=O)c1cc[c]c(C(=O)NC[N+](=O)[O-])c1 + [H]; 4.873
- mercapto: CS(=O)(=O)c1cccc(C(=O)NCS)c1; CS(=O)(=O)c1cc[c]c(C(=O)NCS)c1 + [H]; 4.877
- hydroxy: CS(=O)(=O)c1cccc(C(=O)NCO)c1; CS(=O)(=O)c1cc[c]c(C(=O)NCO)c1 + [H]; 4.881
- aminomethyl: CS(=O)(=O)c1cccc(C(=O)NCCN)c1; CS(=O)(=O)c1cc[c]c(C(=O)NCCN)c1 + [H]; 4.915
- acetamido: CC(=O)NCNC(=O)c1cccc(S(C)(=O)=O)c1; CC(=O)NCNC(=O)c1[c]ccc(S(C)(=O)=O)c1 + [H]; 4.995
- methoxy: COCNC(=O)c1cccc(S(C)(=O)=O)c1; COCNC(=O)c1[c]ccc(S(C)(=O)=O)c1 + [H]; 4.999

* * *

**Calculated dissociation curves (gas phase, molecules kept rigid in the shapes that they have in contact, zero with the same shapes far apart, ±0.004 eV)**

C/C(Br)=N/O and c1ccsc1, O···S:

{"distance_angstrom": 3.29, "interaction_energy_ev": -0.113}
{"distance_angstrom": 3.49, "interaction_energy_ev": -0.186}
{"distance_angstrom": 3.69, "interaction_energy_ev": -0.204}
{"distance_angstrom": 3.89, "interaction_energy_ev": -0.193}
{"distance_angstrom": 4.09, "interaction_energy_ev": -0.170}
=====
(end of the data)
This isn't trinitarian. This is two.
> Nimrod was the sun God and his mother was supposedly the queen of heaven (moon god)hints Sun+day and Moon or mon +day
This isn't trinitarian. Nimrod was the sun, his mama was the moon. So what? Sunday, Monday, who cares. This isn't trinitarian.
> And there were actually 36 others gods
Then this is nowhere close to trinitarian. In a polytheistic culture, these deities were not thought of as being a single essence, which is what trinitarian theology is: 3 persons in one unified essence.
> if you add up 1+2+3 etc all the way to 36..tell me what you get?
666. so what. If there were 39 gods, what does adding 1...36 accomplish? You say it gets deep, but it has nothing to do with trinity.
> Do you know who you're really worshipping
Yes, I'm worshiping Jesus, and that has nothing to do with the false gods of ancient Sumer and Assyria.
In addition, no one really knows what's behind John's "mark" of 666. It may be gematria; it may be symbolic; numerology—who knows.
Bruston, along with you, thinks the reference is to Babylon (which fits with the symbolism of Revelation) and Nimrod, or Ninurta, as he may have been called. But the book of Revelation is also clear that 666 ≠ Jesus, and is matter of factly His antithesis. But this is just one guess among dozens. It carries no weight. But again, there's nothing about Nimrod that is trinitarian. Your claim was that the trinity came from Babylonian culture, a claim you haven't yet gotten close to proving.